By G. Brent Darnell

Unrelated to the piece above, a table of results:
~~~
# Computed heats of reaction (gas phase, 298.15 K, from a machine-learned potential, ±0.9 kcal/mol)

reaction: type; ΔH (kcal/mol); ΔG (kcal/mol)
O=C(NC(F)Cc1ccccc1)c1ccccc1 + nitric acid (O[N+](=O)[O-]) = O=C(NC(F)Cc1ccc([N+](=O)[O-])cc1)c1ccccc1 + water (O): nitration of the aromatic ring with nitric acid; -28.8; -27.0
O=C(NC(F)F)c1ccccc1 + nitric acid (O[N+](=O)[O-]) = O=C(NC(F)F)c1cccc([N+](=O)[O-])c1 + water (O): nitration of the aromatic ring with nitric acid; -28.9; -27.4
O=C(NC(F)S)c1ccccc1 + chlorine (ClCl) = O=C(NC(F)(S)Cl)c1ccccc1 + hydrogen chloride (Cl): chlorination of a saturated carbon; -25.2; -23.9
O=C(NC(F)[N+](=O)[O-])c1ccccc1 + nitric acid (O[N+](=O)[O-]) = O=C(NC(F)[N+](=O)[O-])c1ccc([N+](=O)[O-])cc1 + water (O): nitration of the aromatic ring with nitric acid; -28.0; -26.5

-----

Vibrations (computed, gas phase, harmonic)

CC(C)(C)/C=C/C=C/Cc1ccccc1, C15H20:

Vibrational wavenumbers, cm⁻¹: 25, 28, 39, 65, 105, 115, 192, 195, 238, 270, 276, 291, 309, 322, 336, 350, 356, 411, 444, 472, 473, 510, 552, 629, 663, 712, 768, 776, 778, 825, 860, 874, 931, 944, 945, 956, 959, 961, 970, 987, 1004, 1007, 1022, 1023, 1050, 1050, 1052, 1099, 1167, 1171, 1198, 1201, 1213, 1233, 1244, 1262, 1314, 1325, 1334, 1336, 1344, 1362, 1379, 1396, 1401, 1426, 1484, 1486, 1488, 1491, 1494, 1509, 1510, 1525, 1534, 1633, 1655, 1672, 1714, 3020, 3023, 3025, 3031, 3053, 3099, 3102, 3106, 3107, 3110, 3110, 3113, 3134, 3151, 3161, 3170, 3171, 3185, 3194, 3206
Zero-point energy: 807.4 kJ/mol
Entropy at 298.15 K (vibrations below 60 cm^-1 counted as 60): 522.9 J/(mol K)
Rotational constants (GHz): 1.132, 0.224, 0.210

CC(C)(C)/C=C/C=C\Cc1ccccc1, C15H20:

Vibrational wavenumbers, cm⁻¹: 14, 23, 28, 81, 99, 147, 169, 201, 236, 259, 283, 306, 315, 326, 341, 363, 400, 411, 430, 487, 494, 521, 594, 616, 628, 710, 751, 755, 780, 841, 860, 872, 921, 932, 946, 952, 961, 966, 976, 988, 1001, 1006, 1015, 1019, 1050, 1050, 1053, 1099, 1134, 1172, 1199, 1200, 1222, 1235, 1243, 1275, 1302, 1309, 1320, 1339, 1342, 1366, 1396, 1401, 1425, 1441, 1485, 1486, 1491, 1492, 1494, 1510, 1510, 1525, 1532, 1632, 1651, 1659, 1707, 3024, 3025, 3030, 3046, 3090, 3099, 3102, 3106, 3107, 3109, 3110, 3112, 3143, 3166, 3169, 3171, 3179, 3185, 3194, 3206
Zero-point energy: 808.3 kJ/mol
Entropy at 298.15 K (vibrations below 60 cm^-1 counted as 60): 518.0 J/(mol K)
Rotational constants (GHz): 1.298, 0.225, 0.209

CC(C)(C)/C=C\C=C/Cc1ccccc1, C15H20:

Vibrational wavenumbers, cm⁻¹: 14, 20, 32, 67, 124, 144, 175, 207, 235, 240, 264, 282, 296, 336, 371, 383, 398, 411, 414, 474, 526, 542, 613, 628, 695, 710, 735, 750, 757, 795, 847, 860, 908, 923, 940, 949, 949, 962, 980, 988, 1001, 1005, 1013, 1019, 1050, 1056, 1057, 1097, 1115, 1172, 1200, 1204, 1223, 1243, 1247, 1261, 1286, 1306, 1322, 1338, 1366, 1391, 1402, 1402, 1432, 1470, 1485, 1486, 1491, 1492, 1494, 1510, 1511, 1525, 1532, 1632, 1637, 1652, 1695, 3025, 3030, 3034, 3046, 3091, 3101, 3103, 3105, 3109, 3127, 3128, 3132, 3154, 3167, 3170, 3172, 3185, 3195, 3200, 3206
Zero-point energy: 808.9 kJ/mol
Entropy at 298.15 K (vibrations below 60 cm^-1 counted as 60): 517.6 J/(mol K)
Rotational constants (GHz): 1.597, 0.216, 0.202
~~~
The piece goes on here.

According to the World Health Organization, mental disease including stress related disorders will be the second leading cause of disabilities by the year 2020.
The United States is number one in stress related illnesses, but Sweden is not far behind. Having lived and worked in Sweden for two years, it amazes me how the Swedes are starting to live more like Americans. They are working longer hours, they are taking less vacation time, and they're experiencing higher levels of stress and burnout. And when they do take their vacations, they bring their Blackberries along, so they are never truly unplugged. Many don’t take their full week of sportlovet (spring break in all lower schools) but meet their families for the weekend. Many fathers don’t take their paternity leave but continue to work.
I have been a member of the SACC-Georgia for several years now, and I have noticed that stress and burnout is becoming a problem for companies worldwide. This is a topic of discussion at many meetings.
In this tough economy, we are being asked to do more with less. Many have taken cuts in pay, which adds to financial stress. People are frantically trying to procure work. In addition, as work ramps back up, companies are reluctant to hire immediately, which puts the burden on the remaining employees. The physical and mental demands are tremendous. Many employees are working 60-, 80-, even 100-hour weeks, sometimes for weeks or months at a time.
Many of the so-called first world societies are developing stress related illnesses such as heart disease, high blood pressure and diabetes at an alarming rate. Many use both prescription and over-the-counter medications to control the symptoms of stress—headaches, stomach problems, allergies, pain, fatigue, sleeping difficulties, diminished libido and irritability. It is much easier to pop pills than address the underlying stressors, which were the cause of many of these symptoms.


Develop ‘emotional intelligence’
The smart companies are beginning to wake up to this reality and address these issues. One way to monitor stress is through emotional intelligence. The emotional intelligence evaluation we use for personal development measures stress and burnout by measuring such traits as stress tolerance, self-actualization, happiness and optimism. That way, we can determine if stress and burnout are problems and deal with them before they manifest themselves in the form of sickness, low productivity, absenteeism and chronic disease.
What if companies started offering more vacation time, more flextime and more ways for their employees to recover? The costs would be minimal compared with the results. Most people we interviewed said they would take a substantial cut in pay to be able to have more time off. Just by investing a little bit into their people, companies would have happier, less stressed, more loyal, more productive employees.
One very effective way to renew the body is by doing yoga and meditation. During our courses, managers are taught these basic techniques as a way to reduce stress and create better focus. The more we study the brain, the more we see the connection between the mind and body. When we reduce stress, we reduce cortisol, a hormone that is secreted during the “fight or flight” response. Cortisol shuts down the thinking brain because when you are being chased by a lion, it is not in your best interest to over-analyze the situation. Without this hormone rush, we are able to think more clearly and solve problems more readily. We are able to be in a concept called “flow,” where body and mind are in harmony with each other and both work as efficiently as possible. This results in fewer sick days and more stamina.

Mens sana in corpore sano
(From the latin: A sound mind in a sound body) Study after study confirm what we already have known for a long time to be true: If we are sharp mentally, we function better physically and vice versa. Companies are starting to realize the importance of addressing these health issues for their workers not only to make them more productive, but also to curb high healthcare costs.
In an article titled, “Wellness Program Cures Rising Health Care Costs," Cianbro Corporation, a large heavy civil and industrial contractor, addressed rising healthcare costs head-on. In 2001, they paid $11.5 million in healthcare, but these costs were projected to reach $20 million by 2004. So, in 2001, they started a voluntary wellness program for their employees. They reduced the percentage of smokers from 46 percent to 20 percent. 34 percent of their employees are exercising on a regular basis, and there has been a 20 percent reduction in hypertension and a 25 percent reduction in high cholesterol. Since 2001, instead of almost doubling, their healthcare costs have remained flat. They conservatively estimate that they get a $3.50 return per every dollar they invest in the wellness program, and this money goes straight to the bottom line.
Companies must pay attention to this epidemic in stress and burnout and take it very seriously if they want to emerge from this recession and be able to compete. To put it very simply, healthy, happy employees contribute more to the bottom line. They have fewer sick days and are more productive. So, what are you going to do to change your approach toward the stress in your life?

Brent Darnell is the president of Brent Darnell International, a firm that specializes in a holistic approach to personal development. To find out more about this work, visit Brent’s Web sites at and He can also be reached at or (404) 816-4701.

[Start a Laugh Club]
Study after study confirm what we already know to be true. If we are sharp mentally, we function better physically and vice versa. Reducing stress through meditation has also been shown to increase the immune response and improve the body’s healing process. Yoga and meditation certainly aren’t for everyone, but we encourage participants to find “their” yoga. For some it is a sport such as golf, hunting, fishing, sailing or some kind of hobby or recreational pursuit. It may be music or exercise or spending time with their family.
Several companies have implemented laugh time each day. Employees gather to tell jokes and laugh. This message of laughter has caught on in a big way. Laugh clubs are being formed all over the world. In fact, Glaxo and Volvo have organized laugh clubs in their organizations because of the positive benefits.
No matter what you decide to do, the important thing is to build in that reflection time and downtime each day where work is no longer the focus.

SACC-Georgia, the regional Swedish American Chamber of Commerce located in Atlanta, has an event with Darnell on May 6—’How Relationships Generate New Business.’ It runs from 5:30 PM to 8:30 PM to facilitate participation. For more info, see or call 770-670-2480.